Brief Review — Weakly Supervised Semantic Segmentation Using Superpixel Pooling Network

Superpixel Pooling Network (SPN)

Sik-Ho Tsang
5 min readJul 7, 2023

Weakly Supervised Semantic Segmentation Using Superpixel Pooling Network,
Superpixel Pooling Network (SPN)
, by DGIST, and POSTECH,
2017 AAAI, Over 130 Citations (Sik-Ho Tsang @ Medium)

Semantic Segmentation / Scene Parsing / Instance Segmentation / Panoptic Segmentation
2021 [PVT, PVTv1] [SETR] [Trans10K-v2, Trans2Seg] [Copy-Paste] [HRNetV2, HRNetV2p] [Lite-HRNet] 2022 [PVTv2] [YOLACT++] 2023 [Segment Anything Model (SAM)]
==== My Other Paper Readings Are Also Over Here ====

  • Superpixel Pooling Network (SPN) is proposed, which utilizes superpixel segmentation of input image as a pooling layout to reflect low-level image structure for learning and inferring semantic segmentation.
  • The initial annotations generated by SPN are then used to learn another neural network that estimates pixelwise semantic labels. The architecture of the segmentation network decouples semantic segmentation task into classification and segmentation so that the network learns class-agnostic shape prior from the noisy annotations. It turns out that both networks are critical to improve semantic.


  1. Superpixel Pooling Network (SPN)
  2. Superpixel-Pooled Class Activation Map (SP-CAM)
  3. Iterative Learning of DecoupledNet
  4. Results

1. Superpixel Pooling Network (SPN)

Superpixel Pooling Network (SPN)
  • SPN is composed of three parts: 1) a feature encoder fenc, 2) an upsampling module composed of a feature upsampler fups and the superpixel pooling layer, and 3) two classification modules that classify feature vectors obtained from the encoder and the upsampling module.
  • The entire network is learned with the two separate classification losses computed by the last component.

1.1. Encoder

  • The encoder of SPN computes a convolutional feature map z = fenc(x) of input image x.
  • The encoder is a frozen ImageNet-pretrained VGG-16, excluding the fully connected layers.
  • An additional convolutional layer is added at the end.

1.2. Feature Upsampler

  • A non-linear upsampling module fups is added.
  • This module consists of two deconvolution layers and one unpooling layer (DeconvNet) followed by another two deconvolution layers.
  • A batch normalization layer and a ReLU are attached after every deconvolution layer.
  • A shared pooling switch (Noh, Hong, and Han 2015) is employed between the last pooling layer of the encoder and the unpooling layer, which is known to be useful to reconstruct object structure in the semantic segmentation scenario.

1.3. Superpixel Pooling (SP) Layer & Top Branch

  • Through the SP layer, feature vectors are aggregated spatially aligned with superpixels by average-pooling.
  • The output of the SP layer then becomes an N × K matrix, where N means the number of superpixels in the input image and K indicates the number of channels in the feature map (K = 512 in the current SPN architecture).
  • The N×K superpixel features are then averaged over superpixels to build a single 1×K vector, which will be classified by the following fully-connected layer to compute and backpropagate the classification loss.
  • Specifically, the pooled feature vector of the i-th superpixel is then given by:
  • Through global average pooling over all superpixels, a single feature vector is obtained for the input image, which is given by:
  • ˜z is then classified after a fully connected layer for classification loss.

1.4. Bottom Branch

SPN has a branch that directly applies global average pooling to the feature map z and classifies the aggregated feature vector, for easier convergence.

1.5. Loss Function

Given C object class, the loss is the sum of C binary classification losses:

1.6. Multi-Scale

  • The images are padded to be square, and rescaled randomly to one of the 6 predefined sizes: 250², 300², 350², 400², 450², and 500² pixels, to better model scale variations of objects.

2. Superpixel-Pooled Class Activation Map (SP-CAM)

  • During inference, the feature vector of each superpixel is first given to the fully-connected classification layer following the SP layer, and the class scores of the individual superpixels are computed.

SP-CAM assigns class activations to individual superpixels, which allows to generate class activation scores in the original resolution with image structures preserved.

  • This property of SP-CAM is particularly useful for semantic segmentation as illustrated above.

The activation map of each class in SP-CAM is thresholded by 50% of the maximum score of the map. If the activation scores of a pixel are below a predefined threshold in all the C channels, it is considered as background.

3. Iterative Learning of DecoupledNet

  • SPN tends to exaggerate the class scores of discriminative superpixels. Some parts of an object could be lost during initial annotation, as above.

A solution to resolve this issue would be to get hints from annotations of other images, and this idea can be realized by learning class-agnostic segmentation knowledge from DecoupledNet.

  • The classification network of DecoupledNet is trained with image-level labels and serves as a feature encoder in the above network.

In each round of the algorithm, DecoupledNet is learned from generated annotations, which are provided by SPN at the first round and by DecoupledNet trained in the previous iteration from the second round.

4. Results

SPN with Iterative learning obtains the best results.


SPN with Iterative learning obtains the best visualized segmentation.



Sik-Ho Tsang

PhD, Researcher. I share what I learn. :) Linktree: for Twitter, LinkedIn, etc.

Repeat everything further down word for word.

'''
Distorted molecules: computed forces (meV/Å, ±9) and positions (Å); atoms in the order of the SMILES, hydrogens last

C#C/C=C/[C@@H](C#C)C=O:

Energy above the relaxed shape: 3359 meV

C1: force (-8303, 9504, 768); at (-2.962, 2.322, 0.377)
C2: force (7977, -8189, -1079); at (-2.206, 1.487, 0.296)
C3: force (468, -173, 1143); at (-1.196, 0.438, 0.058)
C4: force (-2891, 3559, -2168); at (0.066, 0.425, 0.680)
C5: force (430, -1415, 2899); at (1.155, -0.459, 0.333)
C6: force (-2220, -9169, -3624); at (0.670, -1.626, -0.288)
C7: force (426, 5723, 1651); at (0.379, -2.824, -0.779)
C8: force (-8915, -3499, 3042); at (2.305, 0.125, -0.519)
O9: force (10978, 4283, 4268); at (3.191, 0.443, 0.044)
H10: force (1697, -2248, 6); at (-3.686, 3.216, 0.412)
H11: force (762, 898, 888); at (-1.572, -0.415, -0.579)
H12: force (-767, -1031, 214); at (0.433, 1.400, 1.097)
H13: force (-42, 33, -1354); at (1.595, -0.714, 1.359)
H14: force (1311, 1568, 1160); at (-0.202, -3.634, -1.331)
H15: force (-910, 158, -7812); at (1.961, 0.023, -1.400)

CCC(=O)O/N=C/[S@@](C)=O:

Energy above the relaxed shape: 6756 meV

C1: force (15210, 10294, -3604); at (0.575, 1.441, 3.322)
C2: force (-2407, 6583, 4301); at (0.667, 1.713, 1.794)
C3: force (-3544, -9768, -3350); at (0.501, 0.547, 1.143)
O4: force (1448, 4956, -1790); at (0.293, -0.625, 1.611)
O5: force (571, 445, 1719); at (0.230, 0.792, -0.267)
N6: force (2023, -1775, 6640); at (0.062, -0.356, -1.011)
C7: force (-2265, 5887, -9158); at (-0.200, -0.154, -2.141)
S8: force (-4403, 3512, -2090); at (-0.276, -1.450, -3.393)
C9: force (7660, -3600, -4352); at (-0.656, -2.625, -2.214)
O10: force (4510, -1127, 2440); at (-1.721, -1.115, -4.202)
H11: force (-249, -1656, 444); at (1.548, 1.088, 3.605)
H12: force (-1231, -2401, -2010); at (0.793, 2.531, 3.957)
H13: force (-12928, -6217, 4875); at (-0.184, 1.135, 3.587)
H14: force (-629, 128, -323); at (1.604, 2.240, 1.575)
H15: force (3456, -1914, -177); at (-0.410, 2.443, 1.605)
H16: force (904, -3759, 1690); at (-0.461, 1.088, -2.680)
H17: force (790, -640, 1369); at (-0.818, -3.384, -3.043)
H18: force (-1621, -235, -314); at (0.273, -2.773, -1.593)
H19: force (-7295, 1287, 3691); at (-1.549, -2.579, -1.943)

CSCOC(=O)/C=C\CCO:

Energy above the relaxed shape: 3338 meV

C1: force (5042, -4509, 1304); at (3.648, -0.493, -2.256)
S2: force (-1596, 1099, -222); at (4.148, 0.226, -0.714)
C3: force (479, -642, -521); at (2.467, 0.881, -0.338)
O4: force (-3867, 21, 377); at (1.726, -0.291, -0.006)
C5: force (5177, 6613, -439); at (0.248, 0.006, 0.261)
O6: force (-279, -3990, -11); at (-0.024, 1.240, 0.188)
C7: force (793, -5769, -2522); at (-0.408, -1.104, 0.750)
C8: force (-1630, 3758, 1464); at (-1.622, -1.247, 1.226)
C9: force (1213, 74, 2983); at (-2.410, 0.021, 1.683)
C10: force (587, -1701, -2115); at (-3.462, 0.404, 0.743)
O11: force (3597, 609, -3705); at (-2.920, 0.810, -0.454)
H12: force (-1209, 2641, -2438); at (3.387, 0.098, -3.018)
H13: force (-2835, 915, 529); at (4.752, -0.955, -2.599)
H14: force (-158, 223, 135); at (3.014, -1.369, -2.146)
H15: force (745, -608, 700); at (1.975, 1.454, -1.170)
H16: force (-181, 646, 551); at (2.593, 1.489, 0.529)
H17: force (-394, 2107, 1265); at (0.033, -2.103, 0.299)
H18: force (-216, -854, 106); at (-2.099, -2.182, 1.348)
H19: force (1350, 442, -1277); at (-2.978, -0.223, 2.671)
H20: force (-1818, -3128, -223); at (-1.689, 1.039, 1.832)
H21: force (47, 24, 995); at (-4.194, -0.346, 0.407)
'''

Distorted molecules: computed forces (meV/Å, ±9) and positions (Å); atoms in the order of the SMILES, hydrogens last

C#C/C=C/[C@@H](C#C)C=O:

Energy above the relaxed shape: 3359 meV

C1: force (-8303, 9504, 768); at (-2.962, 2.322, 0.377)
C2: force (7977, -8189, -1079); at (-2.206, 1.487, 0.296)
C3: force (468, -173, 1143); at (-1.196, 0.438, 0.058)
C4: force (-2891, 3559, -2168); at (0.066, 0.425, 0.680)
C5: force (430, -1415, 2899); at (1.155, -0.459, 0.333)
C6: force (-2220, -9169, -3624); at (0.670, -1.626, -0.288)
C7: force (426, 5723, 1651); at (0.379, -2.824, -0.779)
C8: force (-8915, -3499, 3042); at (2.305, 0.125, -0.519)
O9: force (10978, 4283, 4268); at (3.191, 0.443, 0.044)
H10: force (1697, -2248, 6); at (-3.686, 3.216, 0.412)
H11: force (762, 898, 888); at (-1.572, -0.415, -0.579)
H12: force (-767, -1031, 214); at (0.433, 1.400, 1.097)
H13: force (-42, 33, -1354); at (1.595, -0.714, 1.359)
H14: force (1311, 1568, 1160); at (-0.202, -3.634, -1.331)
H15: force (-910, 158, -7812); at (1.961, 0.023, -1.400)

CCC(=O)O/N=C/[S@@](C)=O:

Energy above the relaxed shape: 6756 meV

C1: force (15210, 10294, -3604); at (0.575, 1.441, 3.322)
C2: force (-2407, 6583, 4301); at (0.667, 1.713, 1.794)
C3: force (-3544, -9768, -3350); at (0.501, 0.547, 1.143)
O4: force (1448, 4956, -1790); at (0.293, -0.625, 1.611)
O5: force (571, 445, 1719); at (0.230, 0.792, -0.267)
N6: force (2023, -1775, 6640); at (0.062, -0.356, -1.011)
C7: force (-2265, 5887, -9158); at (-0.200, -0.154, -2.141)
S8: force (-4403, 3512, -2090); at (-0.276, -1.450, -3.393)
C9: force (7660, -3600, -4352); at (-0.656, -2.625, -2.214)
O10: force (4510, -1127, 2440); at (-1.721, -1.115, -4.202)
H11: force (-249, -1656, 444); at (1.548, 1.088, 3.605)
H12: force (-1231, -2401, -2010); at (0.793, 2.531, 3.957)
H13: force (-12928, -6217, 4875); at (-0.184, 1.135, 3.587)
H14: force (-629, 128, -323); at (1.604, 2.240, 1.575)
H15: force (3456, -1914, -177); at (-0.410, 2.443, 1.605)
H16: force (904, -3759, 1690); at (-0.461, 1.088, -2.680)
H17: force (790, -640, 1369); at (-0.818, -3.384, -3.043)
H18: force (-1621, -235, -314); at (0.273, -2.773, -1.593)
H19: force (-7295, 1287, 3691); at (-1.549, -2.579, -1.943)

CSCOC(=O)/C=C\CCO:

Energy above the relaxed shape: 3338 meV

C1: force (5042, -4509, 1304); at (3.648, -0.493, -2.256)
S2: force (-1596, 1099, -222); at (4.148, 0.226, -0.714)
C3: force (479, -642, -521); at (2.467, 0.881, -0.338)
O4: force (-3867, 21, 377); at (1.726, -0.291, -0.006)
C5: force (5177, 6613, -439); at (0.248, 0.006, 0.261)
O6: force (-279, -3990, -11); at (-0.024, 1.240, 0.188)
C7: force (793, -5769, -2522); at (-0.408, -1.104, 0.750)
C8: force (-1630, 3758, 1464); at (-1.622, -1.247, 1.226)
C9: force (1213, 74, 2983); at (-2.410, 0.021, 1.683)
C10: force (587, -1701, -2115); at (-3.462, 0.404, 0.743)
O11: force (3597, 609, -3705); at (-2.920, 0.810, -0.454)
H12: force (-1209, 2641, -2438); at (3.387, 0.098, -3.018)
H13: force (-2835, 915, 529); at (4.752, -0.955, -2.599)
H14: force (-158, 223, 135); at (3.014, -1.369, -2.146)
H15: force (745, -608, 700); at (1.975, 1.454, -1.170)
H16: force (-181, 646, 551); at (2.593, 1.489, 0.529)
H17: force (-394, 2107, 1265); at (0.033, -2.103, 0.299)
H18: force (-216, -854, 106); at (-2.099, -2.182, 1.348)
H19: force (1350, 442, -1277); at (-2.978, -0.223, 2.671)
H20: force (-1818, -3128, -223); at (-1.689, 1.039, 1.832)
H21: force (47, 24, 995); at (-4.194, -0.346, 0.407)